Video: Lord Monckton in Sydney

I didn’t record the entire presentation (I didn’t have a tripod with me), but I have put together a few clips of the introductions, and Lord Monckton’s conclusion.

UPDATE: I feel I should add that I acknowledge there are a number of things about Lord Monckton’s delivery which cause me some concern. Whilst he has many sensible things to say, his presentation could very easily turn your average Australian man or woman in the street off. Things such as (a) splashing a coat of arms around on his Powerpoint slides, (b) delivering long speeches in Latin, and, as has been mentioned elsewhere, (c) the overly emotive and cloying conclusion, which somehow rings very hollow. We need people like him to get the message across, but in a way that doesn’t fall into the same traps as the alarmists. See Janet Albrechtson’s comments here: Heated moments mar Monckton.

Part 1:

Part 2:


  1. Good job, Simon! Nice video.

  2. Bravo.

  3. Richard Petheram says:

    Send this man forth. I’ve never seen a less convincing argument against climate change.

  4. Hi
    We have posted a link to your video of Lord Monckton’s address in Sydney along with some photos of Bill’s and his (and our) comments. direct link
    Well done. MiSociety

  5. Richard Petheram’s statement…. “Send this man forth. I’ve never seen a less convincing argument against climate change…” Beggars belief. Monckton was and is BRILLIANT and unrefutable and all Australian should thank him for helping save us from a GREAT BIG USELESS NEW TAX. And BTW, if his argument is so unconvincing, why won’t Kevin Krudd debate him?

  6. I heard Lord Monckton’s talk on 2GB and found it more than interesting but note from your comments that you were not entirely impressed at his lecture. I thank you for your commonsense observations. . What are we to believe? Or more to the point WHO are we to believe? When CFCs were outlawed in the western world years ago the stockpiles of products were simply transferred to China, Thailand and India and the like – it’s the same godamn air!!! That will happen all over again, but it’s the jobs that will go there as well now (those that haven’t already).

~~~
# Crystal structures of Zn3P2O8 (computed, from a machine-learned potential, ±2 kcal/mol)

a) P2_1/c, 150.0 Å³ per formula unit, relative energy 2.1 kcal/mol
   Zn: 4 to 5 O at 1.88–2.23 Å
   P: 4 O at 1.52–1.56 Å
   O: 1 P at 1.52–1.56 Å, 1 to 2 Zn at 1.88–2.23 Å
b) P2_1/c, 143.8 Å³ per formula unit, relative energy 1.9 kcal/mol
   Zn: 4 to 5 O at 1.99–2.12 Å
   P: 4 O at 1.53–1.55 Å
   O: 1 P at 1.53–1.55 Å, 1 to 2 Zn at 1.99–2.12 Å
c) P2_1/c, 157.8 Å³ per formula unit, relative energy 1.0 kcal/mol
   Zn: 5 to 6 O at 1.94–2.35 Å
   P: 4 O at 1.52–1.55 Å
   O: 1 P at 1.52–1.55 Å, 2 Zn at 1.94–2.35 Å
d) C2/c, 166.0 Å³ per formula unit, relative energy 0.0 kcal/mol
   Zn: 4 O at 1.89–2.00 Å
   P: 4 O at 1.51–1.56 Å
   O: 1 P at 1.51–1.56 Å, 1 to 2 Zn at 1.89–2.00 Å
~~~

    Meanwhile papers and statistics are being bandied around with so called ‘experts’ being put forward from all corners with lingering doubts about who is funding the research.

  7. Richard Petheram says:

    Seems we have unearthed a new Dinosaur species – Seanodeniitall. Unless his type look more carefully at the overwhelming weight of scientific evidence on global warming, we will all go extinct together. Fortunately Monckton is a joke the world over.

    • Unless you have been living under a rock for the past two months (or have relied solely on the ABC and Fairfax for news, which is kind of the same thing), you may have noticed the “overwhelming weight” of evidence is disappearing faster than Al Gore at a press conference. The “consensus” science is built on fudged data and unethical conduct, not surprising when so much money and politics is at stake. Monckton fills the void of common sense that is so characteristic of the climate debate.

  8. Richard Petheram says:

    Dear Simon – I do feel for you. But I dont know how to help you out of your denial – a state that comes with after death of a loved one or the loss of all that one has pinned their hopes on. There are other more positive ways to face the future, but you will need to learn some sound science and face reality soon – for everyone’s sake.

    • I am deeply touched by your concern – but do you know what? I think I’ll be OK. Over and out.


  1. […] A  MiSociety thought Any Australian politician would certainly love to be able to crow about drawing such a huge enthusiastic crowd for a public meeting/lecture. Lord Monckton on the Brian Wilshire show on 2GB (a quality interview)  Video of Lord Monckton’s Sydney lecture 27 January 2010 […]

  2. […] A  MiSociety thought Any Australian politician would certainly love to be able to crow about drawing such a huge enthusiastic crowd for a public meeting/lecture. Lord Monckton on the Brian Wilshire show on 2GB (a quality interview)  Video of Lord Monckton’s Sydney lecture 27 January 2010 […]